The Beating of Our Hearts

The Beating of Our Hearts - 26

“Sorry Jared, I’m busy tonight.” I said down the phone, trying to do my makeup at the same time.
“Busy? Whatcha doing?” He asked.
“I’m going out.”
“Oh, well I’ll just come with you, I’m not doing anything, and I don’t want you to be on your own.”
“You can’t come Jared, plans have been made and I can’t change or add to them now. I’m sorry; I know that sounds harsh, but it’s just for tonight.” I tried to explain to him.
“Oh, OK, fine.”
“I’m sorry, it’s just-“
“Hey, no worries. Look I gotta go. Bye.”
I tried to say goodbye back but I was just met with the dial tone. Great.

I made sure I had everything in my purse and grabbed my coat to wait in the living room for Jacob to call. I was sat on the sofa for no longer than five minutes before my phone buzzed in my hand. Pressing the accept button, I placed the phone to my ear.
“Hey Riley, I’m downstairs.” Jacob's voice came over the phone.
“OK, I’ll be right down.”

I put on my coat and made my way downstairs. Walking out of the main doors, I saw Jacob leaning against his car.
“Hey Riley.” Jacob smiled, pushing himself up from his car, walking over to me and leading me over to the passenger side.
“So where are we going?” I asked, pulling on my seatbelt.
“Just this little Italian place down by the beach, it’s awesome.”

We sped off and made comfortable small talk on the ride. When we got to the restaurant I noticed how gorgeous it was. A tiny little restaurant that overlooked the ocean, it looked so warm and inviting. The inside was intimate and tasteful.
“Wow, this place looks great.”
“Yeah, and they do the best lasagne.”

We spent the next two hours to getting to know each other, laughing at anecdotes and having a great time. Jacob seemed like a really nice guy. And he was right, the lasagne was amazing.
“You want some dessert?” Jacob asked.
“Hmm, I might be able to squeeze in some chocolate cake.” I smiled.
“Excuse me, waitress. Can we get a chocolate cake with two spoons? Thanks.” Jacob ordered the dessert.

The cake was delicious, and it was made even better by the good looking guy that I was sharing it with. I couldn’t honestly remember the last time I had such a good date.
Before I knew it, we were back in the car and on the way back to my apartment.

Unrelated to the article above, a table of results:
/*
# Relaxed crystal structure (calculated, from a machine-learned potential, ±3 kJ/mol per atom)

Li4Co2MnO7
Space group P-1 (No. 2), 28 atoms in the conventional cell
Cell: a = 5.711 Å, b = 6.341 Å, c = 7.411 Å, α = 104.34 °, β = 112.19 °, γ = 103.98 °
Li ×2 at 0.5709 0.0834 0.3586
Li ×2 at 0.7083 0.2171 0.0731
Li ×1 at 0.0000 0.5000 0.5000
Li ×2 at 0.1551 0.6352 0.2196
Li ×1 at 0.5000 0.5000 0.5000
Mn ×2 at 0.9212 0.9209 0.6426
Co ×2 at 0.2170 0.2161 0.0732
Co ×2 at 0.3575 0.3597 0.7848
O ×2 at 0.9812 0.2039 0.5721
O ×2 at 0.1048 0.3338 0.2778
O ×2 at 0.7004 0.9174 0.1468
O ×2 at 0.8374 0.0588 0.8551
O ×2 at 0.4113 0.6378 0.7296
O ×2 at 0.5634 0.7913 0.4307
O ×2 at 0.2711 0.4871 0.0045
Volume 111.7 Å³ per formula unit, formation energy -2609 kJ/mol
*/
(end of the data)

“I had a great time tonight.” Jacob said, pulling up on the curb outside my building.
“Me too. I’m glad I went into that dress shop.”
“I’m glad I let my sister drag me out shopping.”
I just smiled at him.
“Come on. I’ll walk to the door.” He got out of the car and walked around to open my door for me; perfect gentleman.
“So, goodnight.” I turned around to face him.
“Night.” He took half a step toward me.
For a second we just looked at each other, there was a tension hanging in the air.
“So, um...”

What follows is simulation data that someone left in the piece.
~~~
Relaxed crystal structures (calculated, ±0.05 eV per atom)

RbLiMg30O31
Space group Pmm2 (No. 25), 63 atoms in the conventional cell
Cell: a = 8.480 Å, b = 8.515 Å, c = 8.338 Å
Rb ×1 at 0.5000 0.5000 0.9018; neighbours 9 O at 2.44–3.18 Å
Li ×1 at 0.0000 0.5000 0.0145; neighbours 6 O at 1.94–2.33 Å
Mg ×1 at 0.0000 0.0000 0.0049; neighbours 6 O at 2.03–2.13 Å
Mg ×1 at 0.5000 0.0000 0.0092; neighbours 6 O at 1.95–2.21 Å
Mg ×1 at 0.0000 0.5000 0.4969; neighbours 6 O at 1.96–2.20 Å
Mg ×1 at 0.5000 0.5000 0.4771; neighbours 5 O at 1.92–2.09 Å
Mg ×1 at 0.0000 0.0000 0.5001; neighbours 6 O at 2.04–2.13 Å
Mg ×1 at 0.5000 0.0000 0.4958; neighbours 6 O at 2.00–2.18 Å
Mg ×4 at 0.7559 0.2517 0.0041; neighbours 6 O at 2.07–2.18 Å
Mg ×4 at 0.7493 0.2524 0.5014; neighbours 6 O at 2.07–2.15 Å
Mg ×2 at 0.7824 0.5000 0.7567; neighbours 5 O at 1.85–2.11 Å
Mg ×2 at 0.7549 0.0000 0.7537; neighbours 6 O at 2.06–2.18 Å
Mg ×2 at 0.7515 0.5000 0.2396; neighbours 6 O at 2.01–2.26 Å
Mg ×2 at 0.7509 0.0000 0.2517; neighbours 6 O at 2.09–2.14 Å
Mg ×2 at 0.0000 0.2490 0.7552; neighbours 6 O at 2.05–2.18 Å
Mg ×2 at 0.5000 0.2206 0.7514; neighbours 5 O at 1.88–2.09 Å
Mg ×2 at 0.0000 0.2536 0.2491; neighbours 6 O at 2.08–2.16 Å
Mg ×2 at 0.5000 0.2545 0.2421; neighbours 6 O at 2.04–2.22 Å
O ×1 at 0.0000 0.5000 0.7355; neighbours 5 Mg at 1.85–2.14 Å, 1 Li at 2.33 Å
O ×1 at 0.0000 0.0000 0.7488; neighbours 6 Mg at 2.07–2.13 Å
O ×1 at 0.5000 0.0000 0.7446; neighbours 6 Mg at 1.88–2.21 Å
O ×1 at 0.0000 0.5000 0.2619; neighbours 5 Mg at 1.96–2.12 Å, 1 Li at 2.06 Å
O ×1 at 0.5000 0.5000 0.2471; neighbours 5 Mg at 1.92–2.13 Å, 1 Rb at 2.88 Å
O ×1 at 0.0000 0.0000 0.2553; neighbours 6 Mg at 2.04–2.16 Å
O ×1 at 0.5000 0.0000 0.2565; neighbours 6 Mg at 2.00–2.17 Å
O ×4 at 0.7435 0.2559 0.7530; neighbours 6 Mg at 2.09–2.18 Å, 1 Rb at 3.18 Å
O ×4 at 0.7491 0.2507 0.2531; neighbours 6 Mg at 2.07–2.14 Å
O ×2 at 0.7714 0.5000 0.9993; neighbours 1 Li at 1.94 Å, 4 Mg at 2.01–2.12 Å, 1 Rb at 2.44 Å
O ×2 at 0.7516 0.0000 0.0007; neighbours 6 Mg at 2.06–2.14 Å
O ×2 at 0.7405 0.5000 0.5109; neighbours 6 Mg at 2.06–2.26 Å
O ×2 at 0.7484 0.0000 0.5044; neighbours 6 Mg at 2.08–2.15 Å
O ×2 at 0.0000 0.2382 0.0004; neighbours 5 Mg at 2.03–2.08 Å, 1 Li at 2.23 Å
O ×2 at 0.5000 0.2292 0.9990; neighbours 5 Mg at 1.95–2.18 Å, 1 Rb at 2.44 Å
O ×2 at 0.0000 0.2495 0.5042; neighbours 6 Mg at 2.09–2.13 Å
O ×2 at 0.5000 0.2563 0.5085; neighbours 6 Mg at 2.05–2.22 Å
Volume 602.1 Å³ per formula unit, formation energy -186.44 eV per formula unit

---

PmDyZn2
Space group Fm-3m (No. 225), 16 atoms in the conventional cell
Cell: a = 7.156 Å
Pm ×4 at 0.0000 0.5000 0.0000; neighbours 8 Zn at 3.10 Å, 6 Dy at 3.58 Å
Dy ×4 at 0.0000 0.0000 0.0000; neighbours 8 Zn at 3.10 Å, 6 Pm at 3.58 Å
Zn ×8 at 0.7500 0.7500 0.7500; neighbours 4 Pm at 3.10 Å, 4 Dy at 3.10 Å
Volume 91.6 Å³ per formula unit, formation energy -1.44 eV per formula unit

---

CuN2Cl4O2
Space group P1 (No. 1), 18 atoms in the conventional cell
Cell: a = 5.870 Å, b = 7.040 Å, c = 8.791 Å, α = 89.63 °, β = 85.15 °, γ = 89.41 °
Cu ×1 at 0.5130 0.5333 0.4984; neighbours 2 O at 2.00–2.10 Å, 2 Cl at 2.17–2.19 Å
Cu ×1 at 0.9959 0.9709 0.0012; neighbours 2 O at 2.00–2.09 Å, 2 Cl at 2.17–2.19 Å
N ×1 at 0.4800 0.9595 0.5210; neighbours 1 N at 1.10 Å
N ×1 at 0.0097 0.3850 0.9889; neighbours 1 N at 1.10 Å
N ×1 at 0.5232 0.1089 0.4984; neighbours 1 N at 1.10 Å
N ×1 at 0.9760 0.5361 0.0120; neighbours 1 N at 1.10 Å
~~~

He leaned in softly, his breath tickling my face. I closed my eyes and leaned in the rest of the way, closing the distance between our lips.
To be honest I expected something more. Maybe my heart skipping a beat, or a sudden light-headedness, but there was nothing. Just the sensation of his lips against mine, but nothing magical between the connection.

To be honest, instead of thinking of Jacob kissing me, my thoughts went immediately to Jared and how I treated him on the phone earlier that evening. I felt bad; maybe I would call him when I got in to explain my behaviour.

When we pulled away, Jacob looked into my eyes.
“Nothing?” He asked.
“No, I’m sorry.” I admitted.
“Me either. But it was a great date though.”
“Yeah. Maybe it just wasn’t meant to be.”
“Friends though?”
“Sounds good to me.”
“OK, night then Riley.”
“Night Jacob.”

I made my way up to my apartment, running over the entire evening in my head. It all seemed to click, we had similar interests, same sense of humour, and he was smart, he worked at the University of California. No matter how engaging or interesting Jacob was, my mind was still wandering back to Jared, how he held me on the couch, how his lips left a tingling sensation on my forehead when we kissed the skin there.

Pasted in at this point: simulation data
## Relaxed crystal structure (computed, ±1.2 kcal/mol per atom)

Cs2NaFeC6N6
Space group P2_1/c (No. 14), 32 atoms in the conventional cell
Cell: a = 7.262 Å, b = 7.851 Å, c = 12.891 Å, β = 123.43 °
Cs ×4 at 0.7722 0.4341 0.7505; neighbours 8 N at 3.19–3.77 Å
Na ×2 at 0.0000 0.5000 0.5000; neighbours 6 N at 2.43–2.47 Å
Fe ×2 at 0.5000 0.5000 0.0000; neighbours 6 C at 1.93 Å
C ×4 at 0.3743 0.5109 0.8240; neighbours 1 N at 1.17 Å, 1 Fe at 1.93 Å
C ×4 at 0.7394 0.1413 0.5263; neighbours 1 N at 1.17 Å, 1 Fe at 1.93 Å
C ×4 at 0.3331 0.2063 0.4705; neighbours 1 N at 1.17 Å, 1 Fe at 1.93 Å
N ×4 at 0.2994 0.5213 0.7176; neighbours 1 C at 1.17 Å, 1 Na at 2.43 Å, 2 Cs at 3.29–3.34 Å
N ×4 at 0.8842 0.2281 0.5436; neighbours 1 C at 1.17 Å, 1 Na at 2.47 Å, 3 Cs at 3.36–3.63 Å
N ×4 at 0.2317 0.3308 0.4522; neighbours 1 C at 1.17 Å, 1 Na at 2.47 Å, 3 Cs at 3.19–3.77 Å
Volume 306.7 Å³ per formula unit, formation energy -68 kcal/mol

I slumped down into my sofa, switching the TV on. I needed to stop thinking about Jared, but every day I spent with him made it harder to now think of him. I didn’t have a snowballs chance in hell of being with Jared; he had supermodels falling over their eight inch heels to be with him, why would he be interested in a school teacher?
I pulled out my phone, looking at the background picture of Jared and I sitting, eating ice cream on the sofa. I needed to talk to someone, someone who knew what was going on and how I felt. I needed to talk to Shannon.

Dialling his number, it only took three rings before he answered.
“Hey Riley.”
“Hey Shan, are you busy?”
“No, but I thought you were, Jared said you blew him off cause you had plans.”
“Yeah, well those plans have finished now. Could you come over please?” I asked.
“Sure, just give me twenty minutes.” He said before hanging up.
It felt like hours before the knock finally came on my door.
“Hey, you look nice.” Shannon commented when I opened the door.
“Thanks.” I couldn’t bring myself to smile; I had too much on my mind.
“Come on. Tell Shannon everything.” He led me over to the sofa and sat me down.